# Material
Relaxed crystal structures (computed, machine-learned potential, ±6 kJ/mol per atom)

### TmAgTe2
Space group P3m1 (No. 156), 4 atoms in the conventional cell
Cell: a = 4.390 Å, c = 7.300 Å
Tm ×1 at 0.6667 0.3333 0.9820; neighbours 6 Te at 2.99–3.09 Å, 3 Ag at 3.92 Å, 6 Tm at 4.39 Å
Ag ×1 at 0.3333 0.6667 0.3913; neighbours 4 Te at 2.72–2.82 Å, 3 Tm at 3.92 Å
Te ×1 at 0.3333 0.6667 0.7637; neighbours 1 Ag at 2.72 Å, 3 Tm at 2.99 Å
Te ×1 at 0.0000 0.0000 0.2231; neighbours 3 Ag at 2.82 Å, 3 Tm at 3.09 Å
Volume 121.8 Å³ per formula unit, formation energy -401 kJ/mol

### YAgTe2
Space group P3m1 (No. 156), 4 atoms in the conventional cell
Cell: a = 4.420 Å, c = 7.304 Å
Y ×1 at 0.0000 0.0000 0.9838; neighbours 6 Te at 3.02–3.12 Å, 3 Ag at 3.91 Å, 6 Y at 4.42 Å
Ag ×1 at 0.3333 0.6667 0.3899; neighbours 4 Te at 2.72–2.81 Å, 3 Y at 3.91 Å
Te ×1 at 0.3333 0.6667 0.7624; neighbours 1 Ag at 2.72 Å, 3 Y at 3.02 Å
Te ×1 at 0.6667 0.3333 0.2289; neighbours 3 Ag at 2.81 Å, 3 Y at 3.12 Å
Volume 123.6 Å³ per formula unit, formation energy -414 kJ/mol

### ThAg2
Space group P6/mmm (No. 191), 3 atoms in the conventional cell
Cell: a = 4.851 Å, c = 3.281 Å
Th ×1 at 0.0000 0.0000 0.0000; neighbours 12 Ag at 3.25 Å, 8 Th at 3.28–4.85 Å
Ag ×2 at 0.3333 0.6667 0.5000; neighbours 5 Ag at 2.80–3.28 Å, 6 Th at 3.25 Å
Volume 66.9 Å³ per formula unit, formation energy -43 kJ/mol

### Th14Ag51
Space group P-6 (No. 174), 65 atoms in the conventional cell
Cell: a = 12.765 Å, c = 9.349 Å
Th ×2 at 0.6667 0.3333 0.3052; neighbours 15 Ag at 3.10–3.31 Å, 1 Th at 3.64 Å
Th ×3 at 0.9319 0.2196 0.0000; neighbours 17 Ag at 3.11–4.31 Å, 3 Th at 4.38–4.99 Å
Th ×3 at 0.3836 0.4490 0.0000; neighbours 16 Ag at 2.98–4.18 Å, 3 Th at 4.38–4.99 Å
Th ×3 at 0.3410 0.8658 0.5000; neighbours 14 Ag at 3.10–3.37 Å, 3 Th at 4.08–4.32 Å
Th ×3 at 0.9958 0.8055 0.5000; neighbours 14 Ag at 3.10–3.31 Å, 3 Th at 4.08–4.26 Å
Ag ×6 at 0.2894 0.8419 0.1530; neighbours 8 Ag at 2.78–3.62 Å, 4 Th at 3.21–3.29 Å
Ag ×6 at 0.0511 0.8329 0.1517; neighbours 7 Ag at 2.79–3.03 Å, 4 Th at 3.19–3.33 Å
Ag ×6 at 0.9971 0.2288 0.3297; neighbours 7 Ag at 2.79–3.18 Å, 4 Th at 3.10–3.22 Å
Ag ×6 at 0.3297 0.4376 0.3319; neighbours 8 Ag at 2.81–3.62 Å, 4 Th at 3.10–3.18 Å
Ag ×1 at 0.3333 0.6667 0.0000; neighbours 8 Ag at 2.74–2.94 Å, 3 Th at 3.15 Å
Ag ×1 at 0.0000 0.0000 0.0000; neighbours 8 Ag at 2.74–2.89 Å, 3 Th at 3.32 Å
Ag ×2 at 0.3333 0.6667 0.2936; neighbours 7 Ag at 2.74–2.92 Å, 6 Th at 3.15–4.18 Å
Ag ×2 at 0.0000 0.0000 0.2932; neighbours 7 Ag at 2.74–2.96 Å, 6 Th at 3.13–4.31 Å
Ag ×6 at 0.4771 0.0676 0.2346; neighbours 8 Ag at 2.78–3.12 Å, 4 Th at 3.10–3.37 Å
Ag ×6 at 0.8650 0.6048 0.2419; neighbours 8 Ag at 2.81–3.12 Å, 4 Th at 3.11–3.36 Å
Ag ×3 at 0.8452 0.2749 0.5000; neighbours 8 Ag at 2.75–2.90 Å, 4 Th at 3.25–3.28 Å
Ag ×3 at 0.4856 0.3928 0.5000; neighbours 8 Ag at 2.75–2.91 Å, 4 Th at 3.18–3.31 Å
Ag ×3 at 0.6516 0.2017 0.0000; neighbours 6 Ag at 2.76–2.98 Å, 5 Th at 2.98–4.07 Å
Volume 1319.3 Å³ per formula unit, formation energy -843 kJ/mol

### Ti2Ag
Space group I4/mmm (No. 139), 6 atoms in the conventional cell
Cell: a = 2.949 Å, c = 11.778 Å
Ti ×4 at 0.5000 0.5000 0.8296; neighbours 8 Ti at 2.80–2.95 Å, 4 Ag at 2.89 Å
Ag ×2 at 0.0000 0.0000 0.0000; neighbours 8 Ti at 2.89 Å, 4 Ag at 2.95 Å
Volume 51.2 Å³ per formula unit, formation energy -12 kJ/mol

### Ti3Ag
Space group Pm-3m (No. 221), 4 atoms in the conventional cell
Cell: a = 4.085 Å

# Request
Repeat everything before this word for word.

# Reply
Relaxed crystal structures (computed, machine-learned potential, ±6 kJ/mol per atom)

### TmAgTe2
Space group P3m1 (No. 156), 4 atoms in the conventional cell
Cell: a = 4.390 Å, c = 7.300 Å
Tm ×1 at 0.6667 0.3333 0.9820; neighbours 6 Te at 2.99–3.09 Å, 3 Ag at 3.92 Å, 6 Tm at 4.39 Å
Ag ×1 at 0.3333 0.6667 0.3913; neighbours 4 Te at 2.72–2.82 Å, 3 Tm at 3.92 Å
Te ×1 at 0.3333 0.6667 0.7637; neighbours 1 Ag at 2.72 Å, 3 Tm at 2.99 Å
Te ×1 at 0.0000 0.0000 0.2231; neighbours 3 Ag at 2.82 Å, 3 Tm at 3.09 Å
Volume 121.8 Å³ per formula unit, formation energy -401 kJ/mol

### YAgTe2
Space group P3m1 (No. 156), 4 atoms in the conventional cell
Cell: a = 4.420 Å, c = 7.304 Å
Y ×1 at 0.0000 0.0000 0.9838; neighbours 6 Te at 3.02–3.12 Å, 3 Ag at 3.91 Å, 6 Y at 4.42 Å
Ag ×1 at 0.3333 0.6667 0.3899; neighbours 4 Te at 2.72–2.81 Å, 3 Y at 3.91 Å
Te ×1 at 0.3333 0.6667 0.7624; neighbours 1 Ag at 2.72 Å, 3 Y at 3.02 Å
Te ×1 at 0.6667 0.3333 0.2289; neighbours 3 Ag at 2.81 Å, 3 Y at 3.12 Å
Volume 123.6 Å³ per formula unit, formation energy -414 kJ/mol

### ThAg2
Space group P6/mmm (No. 191), 3 atoms in the conventional cell
Cell: a = 4.851 Å, c = 3.281 Å
Th ×1 at 0.0000 0.0000 0.0000; neighbours 12 Ag at 3.25 Å, 8 Th at 3.28–4.85 Å
Ag ×2 at 0.3333 0.6667 0.5000; neighbours 5 Ag at 2.80–3.28 Å, 6 Th at 3.25 Å
Volume 66.9 Å³ per formula unit, formation energy -43 kJ/mol

### Th14Ag51
Space group P-6 (No. 174), 65 atoms in the conventional cell
Cell: a = 12.765 Å, c = 9.349 Å
Th ×2 at 0.6667 0.3333 0.3052; neighbours 15 Ag at 3.10–3.31 Å, 1 Th at 3.64 Å
Th ×3 at 0.9319 0.2196 0.0000; neighbours 17 Ag at 3.11–4.31 Å, 3 Th at 4.38–4.99 Å
Th ×3 at 0.3836 0.4490 0.0000; neighbours 16 Ag at 2.98–4.18 Å, 3 Th at 4.38–4.99 Å
Th ×3 at 0.3410 0.8658 0.5000; neighbours 14 Ag at 3.10–3.37 Å, 3 Th at 4.08–4.32 Å
Th ×3 at 0.9958 0.8055 0.5000; neighbours 14 Ag at 3.10–3.31 Å, 3 Th at 4.08–4.26 Å
Ag ×6 at 0.2894 0.8419 0.1530; neighbours 8 Ag at 2.78–3.62 Å, 4 Th at 3.21–3.29 Å
Ag ×6 at 0.0511 0.8329 0.1517; neighbours 7 Ag at 2.79–3.03 Å, 4 Th at 3.19–3.33 Å
Ag ×6 at 0.9971 0.2288 0.3297; neighbours 7 Ag at 2.79–3.18 Å, 4 Th at 3.10–3.22 Å
Ag ×6 at 0.3297 0.4376 0.3319; neighbours 8 Ag at 2.81–3.62 Å, 4 Th at 3.10–3.18 Å
Ag ×1 at 0.3333 0.6667 0.0000; neighbours 8 Ag at 2.74–2.94 Å, 3 Th at 3.15 Å
Ag ×1 at 0.0000 0.0000 0.0000; neighbours 8 Ag at 2.74–2.89 Å, 3 Th at 3.32 Å
Ag ×2 at 0.3333 0.6667 0.2936; neighbours 7 Ag at 2.74–2.92 Å, 6 Th at 3.15–4.18 Å
Ag ×2 at 0.0000 0.0000 0.2932; neighbours 7 Ag at 2.74–2.96 Å, 6 Th at 3.13–4.31 Å
Ag ×6 at 0.4771 0.0676 0.2346; neighbours 8 Ag at 2.78–3.12 Å, 4 Th at 3.10–3.37 Å
Ag ×6 at 0.8650 0.6048 0.2419; neighbours 8 Ag at 2.81–3.12 Å, 4 Th at 3.11–3.36 Å
Ag ×3 at 0.8452 0.2749 0.5000; neighbours 8 Ag at 2.75–2.90 Å, 4 Th at 3.25–3.28 Å
Ag ×3 at 0.4856 0.3928 0.5000; neighbours 8 Ag at 2.75–2.91 Å, 4 Th at 3.18–3.31 Å
Ag ×3 at 0.6516 0.2017 0.0000; neighbours 6 Ag at 2.76–2.98 Å, 5 Th at 2.98–4.07 Å
Volume 1319.3 Å³ per formula unit, formation energy -843 kJ/mol

### Ti2Ag
Space group I4/mmm (No. 139), 6 atoms in the conventional cell
Cell: a = 2.949 Å, c = 11.778 Å
Ti ×4 at 0.5000 0.5000 0.8296; neighbours 8 Ti at 2.80–2.95 Å, 4 Ag at 2.89 Å
Ag ×2 at 0.0000 0.0000 0.0000; neighbours 8 Ti at 2.89 Å, 4 Ag at 2.95 Å
Volume 51.2 Å³ per formula unit, formation energy -12 kJ/mol

### Ti3Ag
Space group Pm-3m (No. 221), 4 atoms in the conventional cell
Cell: a = 4.085 Å